This commentary was first published in The Washington Post.
As a global crisis, the coronavirus pandemic is fundamentally different from the banking-centered 2008 financial crisis. Nonetheless, there are lessons from the 2008 rescue package, the Troubled Asset Relief Program (known as TARP) that may help as officials work to turn Congress’s $2 trillion relief package into actual assistance for ordinary Americans and Main Street businesses nationwide.
I oversaw TARP during the George W. Bush and Barack Obama administrations, and my experience underscores that if there is a principle policymakers need to keep in mind going forward, it’s this: Err on the side of helping as many workers and businesses as possible rather than on prudence. This is not the time to worry about moral hazard or whether people are incentivized not to work. When the covid-19 crisis is behind us, if our biggest complaint is that some workers and small businesses got help when they didn’t really need it, that would be a wonderful outcome for our country.
In terms of next steps, other lessons include:
(a data listing from elsewhere)
# Crystal structure (calculated, machine-learned potential, ±0.05 eV per atom)

### Mg14MnC
Space group Pm (No. 6), 16 atoms in the conventional cell
Cell: a = 6.277 Å, b = 8.693 Å, c = 6.277 Å, β = 103.76 °
Mg ×1 at 0.5984 0.5000 0.3979; neighbours 8 Mg at 3.06–3.23 Å
Mg ×1 at 0.0652 0.5000 0.9375; neighbours 10 Mg at 3.05–3.27 Å
Mg ×1 at 0.6457 0.0000 0.8963; neighbours 1 C at 2.38 Å, 8 Mg at 2.82–3.04 Å, 2 Mn at 2.93–3.35 Å
Mg ×1 at 0.5332 0.5000 0.8738; neighbours 11 Mg at 3.06–3.36 Å
Mg ×1 at 0.1036 0.0000 0.3547; neighbours 1 C at 2.38 Å, 8 Mg at 2.82–3.04 Å, 2 Mn at 2.93–3.35 Å
Mg ×1 at 0.1247 0.5000 0.4685; neighbours 11 Mg at 3.05–3.35 Å
Mg ×2 at 0.9477 0.8165 0.6790; neighbours 1 C at 2.49 Å, 10 Mg at 2.89–3.39 Å, 1 Mn at 2.90 Å
Mg ×2 at 0.3212 0.8169 0.0522; neighbours 1 C at 2.49 Å, 10 Mg at 2.89–3.39 Å, 1 Mn at 2.90 Å
Mg ×2 at 0.8327 0.7326 0.1675; neighbours 10 Mg at 2.95–3.39 Å, 1 Mn at 3.01 Å
Mg ×2 at 0.4131 0.7884 0.5867; neighbours 1 C at 2.37 Å, 9 Mg at 2.82–3.28 Å, 1 Mn at 2.89 Å
Mn ×1 at 0.6387 0.0000 0.3616; neighbours 12 Mg at 2.89–3.35 Å
C ×1 at 0.2611 0.0000 0.7390; neighbours 8 Mg at 2.37–2.49 Å
Volume 332.7 Å³ per formula unit, formation energy 2.65 eV per formula unit

# Crystal structures

### GdPd2Ga
Space group Pnma (No. 62), 16 atoms in the conventional cell
Cell: a = 7.316 Å, b = 7.042 Å, c = 5.610 Å
Gd ×4; neighbours 5 Ga at 3.00–3.77 Å, 10 Pd at 3.01–3.59 Å, 4 Gd at 3.84–3.90 Å
Ga ×4; neighbours 6 Pd at 2.52–2.61 Å, 5 Gd at 3.00–3.77 Å
Pd ×8; neighbours 3 Ga at 2.52–2.61 Å, 4 Pd at 2.79–3.07 Å, 5 Gd at 3.01–3.59 Å
Volume 72.3 Å³ per formula unit, formation energy -3.78 eV per formula unit

### LiFe2B2O6
Space group P-1 (No. 2), 44 atoms in the conventional cell
Cell: a = 5.178 Å, b = 5.180 Å, c = 19.731 Å, α = 90.47 °, β = 90.19 °, γ = 119.76 °
Li ×2; neighbours 4 O at 1.86–2.04 Å
Li ×2; neighbours 4 O at 1.87–2.04 Å
Fe ×2; neighbours 5 O at 1.93–2.13 Å
Fe ×2; neighbours 5 O at 1.87–2.07 Å
Fe ×2; neighbours 5 O at 1.87–2.08 Å
Fe ×2; neighbours 5 O at 1.93–2.14 Å
B ×2; neighbours 3 O at 1.35–1.38 Å
B ×2; neighbours 3 O at 1.35–1.40 Å
B ×2; neighbours 3 O at 1.35–1.40 Å
B ×2; neighbours 3 O at 1.36–1.38 Å
O ×2; neighbours 1 B at 1.40 Å, 1 Li at 2.04 Å, 2 Fe at 2.06–2.09 Å
O ×2; neighbours 1 B at 1.38 Å, 2 Fe at 1.91–2.07 Å
O ×2; neighbours 1 B at 1.38 Å, 2 Fe at 1.94–2.02 Å
O ×2; neighbours 1 B at 1.38 Å, 2 Fe at 1.90–2.13 Å
O ×2; neighbours 1 B at 1.38 Å, 1 Li at 2.00 Å, 2 Fe at 2.05–2.14 Å
O ×2; neighbours 1 B at 1.40 Å, 1 Li at 1.96 Å, 2 Fe at 2.07 Å
O ×2; neighbours 1 B at 1.40 Å, 1 Li at 1.97 Å, 2 Fe at 2.08–2.13 Å
O ×2; neighbours 1 B at 1.35 Å, 1 Li at 1.87 Å, 1 Fe at 1.93 Å
O ×2; neighbours 1 B at 1.38 Å, 2 Fe at 1.90–2.14 Å
O ×2; neighbours 1 B at 1.35 Å, 1 Fe at 1.87 Å, 1 Li at 1.96 Å
O ×2; neighbours 1 B at 1.35 Å, 1 Li at 1.86 Å, 1 Fe at 1.93 Å
O ×2; neighbours 1 B at 1.36 Å, 1 Fe at 1.87 Å, 1 Li at 2.04 Å
Volume 114.9 Å³ per formula unit, formation energy -24.13 eV per formula unit

### Na3CrCPO7
Space group P2_1/m (No. 11), 26 atoms in the conventional cell
Cell: a = 5.149 Å, b = 6.541 Å, c = 9.017 Å, β = 90.91 °
Na ×2; neighbours 6 O at 2.32–2.76 Å
Na ×4; neighbours 7 O at 2.26–2.77 Å
Cr ×2; neighbours 5 O at 2.03–2.29 Å
P ×2; neighbours 4 O at 1.52–1.55 Å
C ×2; neighbours 3 O at 1.28–1.30 Å
O ×2; neighbours 1 C at 1.28 Å, 4 Na at 2.26–2.76 Å
O ×2; neighbours 1 C at 1.30 Å, 1 Cr at 2.09 Å, 3 Na at 2.54–2.59 Å
O ×2; neighbours 1 C at 1.28 Å, 3 Na at 2.32–2.45 Å
Policymakers will need to be nimble and adjust to rapidly changing conditions. When we negotiated the $700 billion TARP, our focus had been on buying troubled mortgages from banks. Within days of Congress approving the program, financial conditions rapidly deteriorated and we were forced to pivot. Buying thousands of mortgages would have taken longer than the financial system could endure. So, instead, we immediately injected hundreds of billions of dollars into the largest banks to stabilize the system. Our change created confusion and anger; members of Congress and the public felt like we had promised one thing but did another. Their criticism was fair, but the pivot was necessary to prevent a total financial collapse. Today, the support our health-care system, businesses and families need is likely to evolve. Policymakers should not hesitate to change tactics if necessary.
Next, time is of the essence. Policymakers should not conserve the resources Congress is authorizing; they should deploy them as quickly as possible. In 2008, there was great anger across the country because banks had taken risks and Main Street bore the consequences. We were careful to conserve the TARP authority because we knew that if we used it up, there would be little political will to do more. Today, people intuitively understand that the covid-19 crisis is essentially a natural disaster; businesses and workers weren’t taking foolish risks. Policymakers should use the full authority Congress grants to immediately make sure that states have the health-care resources and equipment they need, that businesses have the wherewithal to preserve their staffs, and that individuals and families can make ends meet until the virus is contained. The highest priorities must be to enable the health-care system to catch up and control the spread of the virus — and to maximize the number of jobs saved. It is far better to spend taxpayer money to help small businesses retain their workers than to spend the same money helping workers after they’ve been laid off. If this health emergency lasts longer than these resources can bridge, Congress has shown it will do what is necessary to support the American people.
Finally, policymakers should learn from perhaps the biggest mistake we made in 2008: We targeted our programs too narrowly, and they ended up being less effective than the country needed. Being prudent stewards of taxpayer resources is, of course, always important, but when a crisis is raging, the speed and scale of interventions are paramount. Congress and the Bush and Obama administrations enacted multiple programs to help homeowners avoid foreclosures. None of them was highly effective because they were all targeted to homeowners who needed only a little help. Americans were angry at the thought of their “irresponsible” neighbors getting a bailout. By applying numerous criteria to make sure only “deserving” families received help, we narrowed and slowed the programs dramatically, resulting in a deeper housing correction, with more foreclosures than had we flooded borrowers with assistance. The American people ultimately paid more because of our attempts to save them money.
What does this mean today? Think of firefighters putting out a fire. If their primary aim is to conserve water, they increase the odds of losing control of the fire.
The $2 trillion legislation includes many provisions to help both businesses large and small and the millions of Americans who are losing their jobs. As implementation begins, officials will be tempted to develop complex rules to decide who will qualify. For example, if each of the thousands of struggling small businesses needs to be individually vetted, the program is likely to be too slow to meaningfully help the economy. While the U.S. economy can bounce back from a crisis fairly quickly, it took more than 10 years after the 2008 crisis to rebuild the labor market. We can’t let that happen again. Let’s learn from history and douse the raging fire — before it becomes uncontrollable.
-- numbers from a calculation --
=====
Relaxed crystal structures (computed, ±0.03 eV/atom)

KNd9Si6O26
Space group P3 (No. 143), 42 atoms in the conventional cell
Cell: a = 9.505 Å, c = 7.075 Å
K ×1 at 0.6667 0.3333 0.0046
Nd ×3 at 0.7590 0.7682 0.2559
Nd ×3 at 0.2452 0.2329 0.7593
Nd ×1 at 0.6667 0.3333 0.5044
Nd ×1 at 0.3333 0.6667 0.0062
Nd ×1 at 0.3333 0.6667 0.5066
Si ×3 at 0.6290 0.0264 0.2593
Si ×3 at 0.3674 0.9688 0.7501
O ×1 at 0.0000 0.0000 0.2605
O ×1 at 0.0000 0.0000 0.7540
O ×3 at 0.5117 0.8290 0.2543
O ×3 at 0.4725 0.1620 0.7334
O ×3 at 0.7513 0.0849 0.4407
O ×3 at 0.2516 0.9093 0.9376
O ×3 at 0.7508 0.0798 0.0788
O ×3 at 0.2466 0.8914 0.5684
O ×3 at 0.5216 0.1141 0.2769
O ×3 at 0.4704 0.8734 0.7595
Volume 553.5 Å³ per formula unit, formation energy -3.600 eV/atom

KNdSn4O12
Space group Amm2 (No. 38), 36 atoms in the conventional cell
Cell: a = 8.105 Å, b = 8.185 Å, c = 7.793 Å
K ×2 at 0.5000 0.5000 0.4871
Nd ×2 at 0.0000 0.5000 0.0029
Sn ×8 at 0.7409 0.2670 0.7500
O ×8 at 0.7904 0.7274 0.0021
O ×4 at 0.8069 0.5000 0.7538
O ×4 at 0.7494 0.5000 0.2538
O ×4 at 0.5000 0.2657 0.7436
O ×4 at 0.0000 0.7097 0.2436
Volume 258.5 Å³ per formula unit, formation energy -1.595 eV/atom

KNdTiSnO6
Space group F-43m (No. 216), 40 atoms in the conventional cell
Cell: a = 7.873 Å
K ×4 at 0.2500 0.2500 0.2500
Nd ×4 at 0.2500 0.2500 0.7500
Ti ×4 at 0.0000 0.0000 0.5000
Sn ×4 at 0.0000 0.0000 0.0000
O ×24 at 0.2554 0.5000 0.5000
Volume 122.0 Å³ per formula unit, formation energy -2.785 eV/atom


KNdSnWO6
Space group R3m (No. 160), 30 atoms in the conventional cell
Cell: a = 6.135 Å, c = 14.137 Å
K ×3; neighbours 12 O at 2.84–3.09 Å
Nd ×3; neighbours 6 O at 2.25–2.45 Å
Sn ×3; neighbours 3 O at 2.14 Å
W ×3; neighbours 6 O at 1.81–2.08 Å
O ×9; neighbours 1 W at 2.08 Å, 1 Sn at 2.14 Å, 1 Nd at 2.25 Å, 2 K at 3.09 Å
O ×9; neighbours 1 W at 1.81 Å, 1 Nd at 2.45 Å, 2 K at 2.84–3.09 Å
Volume 153.6 Å³ per formula unit, formation energy −2.491 eV/atom
Same arrangement of atoms: KEuSnWO6, BaMnSnWO6, KMnBiWO6, KCeSnWO6

K2Nd2Ti3O10
Space group Fmm2 (No. 42), 68 atoms in the conventional cell
Cell: a = 5.436 Å, b = 29.276 Å, c = 5.446 Å
K ×8; neighbours 9 O at 2.73–3.07 Å
Nd ×8; neighbours 12 O at 2.45–2.98 Å
Ti ×8; neighbours 6 O at 1.74–2.20 Å
Ti ×4; neighbours 6 O at 1.87–1.98 Å
O ×8; neighbours 2 Ti at 1.89–2.20 Å, 4 Nd at 2.58–2.89 Å
O ×8; neighbours 1 Ti at 1.74 Å, 5 K at 2.73 Å
O ×16; neighbours 2 Ti at 1.96–1.98 Å, 2 Nd at 2.45–2.53 Å, 2 K at 3.07 Å
O ×8; neighbours 2 Ti at 1.87–1.98 Å, 4 Nd at 2.73–2.98 Å
Volume 216.7 Å³ per formula unit, formation energy −3.296 eV/atom

K3NdV2O8
Space group P2_1/m (No. 11), 28 atoms in the conventional cell
Cell: a = 7.488 Å, b = 5.883 Å, c = 9.856 Å, β = 90.57 °
K ×2; neighbours 11 O at 2.56–3.30 Å
K ×2; neighbours 10 O at 2.62–3.10 Å
K ×2; neighbours 9 O at 2.70–3.11 Å
Nd ×2; neighbours 7 O at 2.32–2.59 Å
V ×2; neighbours 4 O at 1.67–1.73 Å
V ×2; neighbours 4 O at 1.70–1.72 Å
O ×4; neighbours 1 V at 1.73 Å, 1 Nd at 2.32 Å, 4 K at 2.89–3.18 Å
O ×2; neighbours 1 V at 1.72 Å, 1 Nd at 2.45 Å, 4 K at 2.74–3.05 Å
O ×2; neighbours 1 V at 1.67 Å, 5 K at 2.62–3.25 Å
O ×4; neighbours 1 V at 1.72 Å, 1 Nd at 2.41 Å, 4 K at 2.82–3.30 Å
O ×2; neighbours 1 V at 1.70 Å, 1 Nd at 2.47 Å, 1 K at 2.56 Å
O ×2; neighbours 1 V at 1.71 Å, 1 Nd at 2.59 Å, 4 K at 2.70–3.05 Å
Volume 217.1 Å³ per formula unit, formation energy −2.727 eV/atom

KNdV4O12
Space group Cm (No. 8), 36 atoms in the conventional cell
Cell: a = 10.256 Å, b = 6.504 Å, c = 7.671 Å, β = 91.60 °
=====
(end of the data)
Neel Kashkari is president and chief executive of the Federal Reserve Bank of Minneapolis and oversaw the Troubled Asset Relief Program for Presidents George W. Bush and Barack Obama.